There are a couple of quality of life issues in the current game that have annoyed me a few too many times. Fixing these shouldn't be too difficult but will improve playability quite a lot
Asteroids interrupting the burn-in sequence at the beginning of combat. In normal fights it is a minor inconvenience. But in pursuit battles, it makes the difference between successful pursuit and the targets getting away. So why does this feature even exist? It's not like asteroids impacting on armor do that much damage anyway.
Setting course to a (uncharted) starsystem (i.e. right-click on a star in the map) appears to
consistently target the jump point / gravity well that is
Next comes a data listing. The article continues afterwards.
=====
## Crystal structure (computed, ±0.03 eV/atom)

### KLuO2
Space group R-3m (No. 166), 12 atoms in the conventional cell
Cell: a = 3.370 Å, c = 18.457 Å
K ×3 at 0.0000 0.0000 0.0000; neighbours 6 O at 2.75 Å
Lu ×3 at 0.3333 0.6667 0.1667; neighbours 6 O at 2.25 Å
O ×6 at 0.6667 0.3333 0.1051; neighbours 3 Lu at 2.25 Å, 3 K at 2.75 Å
Volume 60.5 Å³ per formula unit, formation energy -3.110 eV/atom
Same arrangement of atoms: KHoO2, RbCeSe2, LiCoF2, TlDyO2

* * *

## Crystal structures (computed, ±5 kJ/mol per atom)

MnSi
Space group P2_13 (No. 198), 8 atoms in the conventional cell
Cell: a = 4.524 Å
Mn ×4 at 0.8637 0.6363 0.3637; neighbours 7 Si at 2.28–2.53 Å, 6 Mn at 2.77 Å
Si ×4 at 0.1546 0.3454 0.6546; neighbours 7 Mn at 2.28–2.53 Å
Volume 23.1 Å³ per formula unit, formation energy -73 kJ/mol
Same arrangement of atoms: BeAu, AgHg, CrGe, RuGe

NaHF2
Space group C2 (No. 5), 8 atoms in the conventional cell
Cell: a = 4.939 Å, b = 5.668 Å, c = 3.141 Å, β = 100.32 °
Na ×2 at 0.5000 0.2409 0.5000; neighbours 6 F at 2.26–2.44 Å
H ×2 at 0.5000 0.6005 0.0000
F ×4 at 0.2079 0.0841 0.9014; neighbours 3 Na at 2.26–2.44 Å
Volume 43.2 Å³ per formula unit, formation energy -904 kJ/mol

KNdTe2
Space group R-3m (No. 166), 12 atoms in the conventional cell
Cell: a = 4.545 Å, c = 24.256 Å
K ×3 at 0.6667 0.3333 0.8333; neighbours 6 Te at 3.49 Å, 6 K at 4.55 Å, 6 Nd at 4.82 Å
Nd ×3 at 0.0000 0.0000 0.0000; neighbours 6 Te at 3.15 Å, 6 Nd at 4.55 Å, 6 K at 4.82 Å
Te ×6 at 0.0000 0.0000 0.7387; neighbours 3 Nd at 3.15 Å, 3 K at 3.49 Å
Volume 144.7 Å³ per formula unit, formation energy -632 kJ/mol
=====
furthest away from the player's fleet, resulting in unnecessary fuel use and wasted playtime. Why does this happen?
Slipstreams disappear too often. They currently vanish 2x a year, but IMHO that should be no more than 1x a year. Too many times I've seen a slipstream and thought "hey, that will be useful for my return trip" only for it to disappear by the time I'm ready to go back.
Contact bounties target star systems, but do not point to a specific location within that star system, unlike public bounties. This can and does lead to needle-in-a-haystack scenarios. And yes I know that the time limit on the bounty doesn't expire once you've entered the system. Don't ask me how I found out. The point is that I shouldn't have needed to find out about that.
The command view in combat shows ship sprites always pointing up, with a tiny green arrow indicating the orientation of the ship. Can we please just have the ship sprites rotated instead? That would make the information much more readily apparent. In fact, the command view could use a number of touch-ups like this.
Unrelated to the piece above, a table of results:
# Crystal structures (calculated, from a machine-learned potential, ±1.2 kcal/mol per atom)

Ba14V4U2S25O
Space group I422 (No. 97), 92 atoms in the conventional cell
Cell: a = 16.067 Å, c = 9.516 Å
Ba ×8 at 0.2127 0.0000 0.0000; neighbours 8 S at 3.23–3.41 Å, 1 O at 3.42 Å
Ba ×8 at 0.2049 0.0000 0.5000; neighbours 9 S at 3.29–3.49 Å
Ba ×4 at 0.5000 0.0000 0.5000; neighbours 12 S at 3.41–3.97 Å
Ba ×8 at 0.7132 0.2132 0.2500; neighbours 8 S at 3.01–3.41 Å
U ×4 at 0.5000 0.5000 0.7235; neighbours 1 O at 2.13 Å, 5 S at 2.63–2.68 Å
V ×8 at 0.6245 0.1245 0.7500; neighbours 4 S at 2.19 Å
S ×16 at 0.6752 0.1717 0.5513; neighbours 1 V at 2.19 Å, 5 Ba at 3.01–3.97 Å
S ×16 at 0.5099 0.8477 0.7504; neighbours 1 V at 2.21 Å, 5 Ba at 3.23–3.42 Å
S ×16 at 0.6137 0.6214 0.7385; neighbours 1 U at 2.68 Å, 5 Ba at 3.10–3.49 Å
S ×2 at 0.0000 0.0000 0.5000; neighbours 2 U at 2.63 Å, 4 Ba at 3.29 Å
O ×2 at 0.0000 0.0000 0.0000; neighbours 2 U at 2.13 Å, 4 Ba at 3.42 Å
Volume 1228.2 Å³ per formula unit, formation energy -2195 kcal/mol

Tb2PtAl3
Space group R-3m (No. 166), 18 atoms in the conventional cell
Cell: a = 5.484 Å, c = 13.212 Å
Tb ×6 at 0.6667 0.3333 0.7076; neighbours 9 Al at 3.17–3.21 Å, 3 Pt at 3.21 Å, 4 Tb at 3.32–3.35 Å
Al ×9 at 0.6667 0.8333 0.8333; neighbours 2 Pt at 2.71 Å, 4 Al at 2.74 Å, 6 Tb at 3.17–3.21 Å
Pt ×3 at 0.3333 0.6667 0.6667; neighbours 6 Al at 2.71 Å, 6 Tb at 3.21 Å
Volume 114.7 Å³ per formula unit, formation energy -114 kcal/mol
Same arrangement of atoms: Li2Cu3Ge, Zr2CrCo3, MgLa2Al3, Zr2VCo3

Rb2Tb10C4Br19
Space group Pbcn (No. 60), 140 atoms in the conventional cell
Cell: a = 12.597 Å, b = 22.961 Å, c = 14.253 Å
Rb ×4 at 0.0000 0.7289 0.7500; neighbours 9 Br at 3.53–3.85 Å
Rb ×4 at 0.0000 0.0000 0.5000; neighbours 10 Br at 3.53–4.06 Å
Tb ×8 at 0.1182 0.5205 0.3132; neighbours 2 C at 2.46–2.51 Å, 5 Br at 2.75–3.09 Å
Tb ×8 at 0.3694 0.7349 0.5831; neighbours 1 C at 2.18 Å, 5 Br at 2.78–3.00 Å
Tb ×8 at 0.1021 0.6740 0.3135; neighbours 4 C at 2.56–2.60 Å, 4 Br at 2.92–3.04 Å
Tb ×8 at 0.3870 0.3297 0.3174; neighbours 2 C at 2.48 Å, 5 Br at 2.81–3.06 Å
Tb ×8 at 0.6337 0.9110 0.9173; neighbours 1 C at 2.20 Å, 5 Br at 2.78–2.97 Å
C ×8 at 0.9680 0.2419 0.7915; neighbours 1 C at 1.43 Å, 5 Tb at 2.18–2.60 Å
C ×8 at 0.9681 0.5912 0.2919; neighbours 1 C at 1.44 Å, 5 Tb at 2.20–2.58 Å
Br ×8 at 0.7384 0.2479 0.6023; neighbours 3 Tb at 2.83–3.00 Å, 1 Rb at 3.69 Å
Br ×8 at 0.2669 0.8434 0.1707; neighbours 2 Tb at 2.78–2.87 Å, 1 Rb at 3.56 Å
Br ×8 at 0.7675 0.9932 0.8368; neighbours 2 Tb at 2.78–2.86 Å, 1 Rb at 3.74 Å
Br ×8 at 0.2695 0.3238 0.6603; neighbours 3 Tb at 2.86–3.04 Å, 1 Rb at 3.85 Å
Br ×8 at 0.5097 0.6534 0.5029; neighbours 2 Tb at 2.82–2.90 Å, 1 Rb at 3.53 Å
Br ×8 at 0.7467 0.5732 0.5954; neighbours 3 Tb at 2.97–3.06 Å, 1 Rb at 3.78 Å
Br ×8 at 0.2510 0.0958 0.4090; neighbours 2 Tb at 2.75–2.92 Å, 1 Rb at 4.06 Å
Br ×4 at 0.0000 0.5753 0.7500; neighbours 2 Tb at 2.81 Å, 1 Rb at 3.53 Å
Br ×8 at 0.5008 0.1752 0.5061; neighbours 3 Tb at 2.89–3.04 Å, 1 Rb at 3.69 Å
Br ×4 at 0.0000 0.0734 0.7500; neighbours 2 Tb at 2.81 Å, 2 Rb at 3.94 Å
Br ×4 at 0.5000 0.0000 0.5000; neighbours 4 Tb at 2.90–3.09 Å
Volume 1030.6 Å³ per formula unit, formation energy -1471 kcal/mol

MgSnS3O12
Space group R3 (No. 146), 102 atoms in the conventional cell
Cell: a = 8.271 Å, c = 22.463 Å
Mg ×3 at 0.6667 0.3333 0.6844; neighbours 6 O at 2.03 Å
Mg ×3 at 0.0000 0.0000 0.8581; neighbours 6 O at 2.03 Å
Sn ×3 at 0.6667 0.3333 0.9853; neighbours 6 O at 2.02 Å
The piece goes on here.
Speaking of commands: we need a way for orders to apply only to ships specifically assigned to them. Because automatic assignment of ships to orders causes more headaches than it solves. For example, if I want to order one ship to engage one particular target, that may lead to half the rest of my fleet also deciding that they should engage that target. Or, if I tell a Frigate to escort a bigger ship and then that Frigate dies, instead of the order disappearing some other Frigate might assign itself to that escort job. Which is usually not what I want.
What follows is simulation data that someone left in the piece.
'''
# EBr4 in Pa-3 (No. 205): E = Ti, Zr and Hf (computed, from a machine-learned potential, ±0.7 kcal/mol per atom)

| compound | a (Å) | volume per formula unit (Å³) | formation energy from the elements (kcal/mol) |
| --- | --- | --- | --- |
| TiBr4 | 11.006 | 166.6 | -145 |
| ZrBr4 | 11.313 | 181.0 | -167 |
| HfBr4 | 11.312 | 180.9 | -169 |

# TI4 in Pa-3 (No. 205): T = Si, Ge and Sn (±0.03 eV/atom)

compound: SiI4, GeI4, SnI4
a (Å): 11.793, 11.848, 12.048
volume per formula unit (Å³): 205.0, 207.9, 218.6
T–I distance (Å): 2.43, 2.50, 2.66
formation energy from the elements (eV/atom): -0.429, -0.331, -0.424

# T2CN in R-3m (No. 166): T = Ti, Zr and Hf (±0.05 eV/atom)

compound  a (Å)  c (Å)   volume per formula unit (Å³)  T–C distance (Å)  energy of formation (eV/atom)
Ti2CN     3.015  14.815  38.9                          2.13              −1.389
Zr2CN     3.270  16.030  49.5                          2.31              −1.514
Hf2CN     3.237  15.863  48.0                          2.28              −1.555
'''
The piece goes on here.
Ship AI target selection. Best I can tell, in the absence of engage/eliminate orders, ships will tend to target the
nearest enemy. Which is an overly simplistic rule that causes a lot of obvious suboptimal behavior. Most notably, slow ships attempting to chase fast Frigates; or ships with hardpoint weapons constantly rotating back-and-forth between two targets without ever properly lining up with one of them; or ships disengaging from an almost-dead target because a random different enemy suddenly became marginally more proximate. I know AI programming is difficult, but as far that goes, improving this particular behavior is low-hanging fruit in terms of the potential benefits.
Also I need to mention
S-mods. A complicated topic, but I bring it up because the current state of affairs isn't quite ideal. The thing is, IMHO a large number of ships are so OP-starved that having 2-3 build-in hullmods is essential to make their loadouts work. Consequently, instead of of S-mods being an occasional bonus on a prominent ship, they end up being a mandatory storypoint sink for a large portion of your fleet. The easy fix would be implementing a way to get build-in hull mods with credits instead of SP. But that is boring. Instead, I would propose a method for your own Heavy Industry to construct custom variants of blueprints that have a specific hullmod build-in. And the creation of those blueprint variants could require storypoints. So for example: for 1 Storypoint, you can edit a Hammerhead blueprint to have build-in Hardened Shields. This approach would also fix the issue where S-modded ships are irrepleacable when lost in combat, forcing their recovery instead of building a new one with Heavy Industry.
Oh, and speaking of blueprints: please implement a way to buy or otherwise acquire blueprints from factions. Some non-hostile alternative to repeated raiding.